[Material]
/*
Bond strengths of COC(=O)CNC(=O)c1cccc(NC(C)=O)c1 (calculated, gas phase, 298.15 K, ±3 kJ/mol):

bond,radicals formed,bond dissociation enthalpy (kJ/mol)
C-O,[CH3] + CC(=O)Nc1cccc(C(=O)NCC([O])=O)c1,375.4
C-O,C[O] + CC(=O)Nc1cccc(C(=O)NC[C]=O)c1,425.4
C-C,CO[C]=O + [CH2]NC(=O)c1cccc(NC(C)=O)c1,363.3
C-N,[CH2]C(=O)OC + CC(=O)Nc1cccc(C([NH])=O)c1,382.8
C-N,COC(=O)C[NH] + CC(=O)Nc1cccc([C]=O)c1,407.8
C-C,COC(=O)CN[C]=O + CC(=O)Nc1c[c]ccc1,429.9
C-N,COC(=O)CNC(=O)c1c[c]ccc1 + CC([NH])=O,462.2
C-N,COC(=O)CNC(=O)c1cccc([NH])c1 + C[C]=O,351.0
C-C,COC(=O)CNC(=O)c1cccc(N[C]=O)c1 + [CH3],368.8
C-H,[CH2]OC(=O)CNC(=O)c1cccc(NC(C)=O)c1 + [H],418.2
C-H,COC(=O)[CH]NC(=O)c1cccc(NC(C)=O)c1 + [H],351.2
N-H,COC(=O)C[N]C(=O)c1cccc(NC(C)=O)c1 + [H],456.2
C-H,COC(=O)CNC(=O)c1[c]ccc(NC(C)=O)c1 + [H],468.5
C-H,COC(=O)CNC(=O)c1c[c]cc(NC(C)=O)c1 + [H],472.1
C-H,COC(=O)CNC(=O)c1cc[c]c(NC(C)=O)c1 + [H],475.0
N-H,COC(=O)CNC(=O)c1cccc([N]C(C)=O)c1 + [H],407.5
C-H,[CH2]C(=O)Nc1cccc(C(=O)NCC(=O)OC)c1 + [H],409.7
C-H,COC(=O)CNC(=O)c1[c]c(NC(C)=O)ccc1 + [H],467.4


# Computed enthalpies of isomers (isolated molecules, 298.15 K)

## C11H19N7O3S (±0.04 eV)

isomer	enthalpy above the lowest of these (eV)
CC(C)N1CCC[C@@H]1S(=O)(=O)NCCOc1nnn(C#N)n1	0.489
CCO[C@@]1(NO)[C@H]2CCCS[C@@H]2N(C(=O)c2nn[nH]n2)[C@@H]1N	0.000

## C10H9Cl2N (±0.01 eV)

isomer	enthalpy above the lowest of these (eV)
ClC/N=C\C=C/c1ccc(Cl)cc1	0.258
ClC/N=C/C=C\c1ccc(Cl)cc1	0.132
ClC/N=C\C=C\c1ccc(Cl)cc1	0.112
ClC/N=C/C=C/c1ccc(Cl)cc1	0.000

## C10H14O (±0.009 eV)

isomer	enthalpy above the lowest of these (eV)
C=CCC(=O)/C=C\CC1CC1	0.087
C=CCC(=O)/C=C/CC1CC1	0.000

## C3H2F3NO3 (±0.009 eV)

isomer	enthalpy above the lowest of these (eV)
O=[N+]([O-])/C=C\OC(F)(F)F	0.151
O=[N+]([O-])/C=C/OC(F)(F)F	0.000

## C11H20N4S2 (±0.012 eV)

isomer	enthalpy above the lowest of these (eV)
C[C@]1(SCNN)CC[C@@H](Sc2cn[nH]c2)CC1	0.027
C[C@]1(SCNN)CC[C@H](Sc2cn[nH]c2)CC1	0.000

## C17H26ClFO4 (±0.014 eV)

isomer	enthalpy above the lowest of these (eV)
CO[C@@H]1[C@@H](C(C)=O)CC[C@@]2([C@@H](C)CC(=O)O)[C@H](F)C[C@@H](C)[C@@]12Cl	0.299
CO[C@@H]1[C@@H](C(C)=O)CC[C@@]2([C@H](C)CC(=O)O)[C@@H](F)C[C@@H](C)[C@@]12Cl	0.253
CO[C@@H]1[C@@H](C(C)=O)CC[C@@]2([C@@H](C)CC(=O)O)[C@H](F)C[C@H](C)[C@@]12Cl	0.242
CO[C@@H]1[C@@H](C(C)=O)CC[C@]2([C@@H](C)CC(=O)O)[C@H](F)C[C@@H](C)[C@]12Cl	0.000

## C7H10O4 (±0.009 eV)

isomer	enthalpy above the lowest of these (eV)
CC(=O)O[C@@H](C=O)C[C@@H]1CO1	0.006
CC(=O)O[C@@H](C=O)C[C@H]1CO1	0.000

## C7H8N2O (±0.009 eV)

isomer	enthalpy above the lowest of these (eV)
C=C(C)CC(=O)/N=C/C#N	0.012
C=C(C)CC(=O)/N=C\C#N	0.000


Proton affinities of CCc1cccc(N)n1 (calculated, isolated molecules, 298.15 K, ±0.5 kcal/mol)

{"ion_formed": "CCc1cccc(N)[nH+]1", "atom": "N", "proton_affinity_kcal_per_mol": 230.5}
{"ion_formed": "CCc1cccc([NH3+])n1", "atom": "N", "proton_affinity_kcal_per_mol": 210.8}
*/

[Request]
Count the lines above that hold "calculated".

[Reply]
2

Archived > 2021 January > 13 Evening > 17

Videos archived from 13 January 2021 Evening

Galicia, La Rioja, Navarra, Andalucía y Cantabria endurecen las restricciones
Aile ve Sosyal Politikalar Bakanı Sema Ramazanoğlu : Ensar Vakfı’nı savundu. 45 ögrenciye tecavüz ed
Jamaica Inn (1939) Alfred Hitchcock- Adventure, Crime Full Length Movie part 1/2
Off The Record | Kashif Abbasi | ARYNews | 13 January 2021
Иран вводит в строй крупнейший боевой корабль
Ertugrul Ghazi Urdu - Episode 06- Season 3
Robles responde a Belarra: "No tengo tiempo de leer tuits"
Roshni Sab Kay Liye | Host: Muhammad Raees Ahmed | 13th January 2021 | ARY Qtv
The broadsheet case is another lie of PML-N, Farrukh Habib
The Baron - Something For A Rainy Day (1966)
Bakan Koca Şehir Hastanesinde Covid Aşısı Oldu
Juventus 4-1 Udinese - Clinical Finishing from CR7, Dybala & Chiesa! - EXTENDED Highlights
Conspiracy to make Hindus a minority in Andhra Pradesh
Galvez defends Sinovac over cheaper vaccine brands | Evening wRap
Brice Dulin répond aux questions de nos abonnés !
Vacuna contra la COVID-19 para los profesionales sanitarios en Lyon
Sturm der Liebe 3525 folge
Sturm der Liebe Folge 3525 Ein voller Erfolg
Sturm der Liebe Folge 3525 Ein voller Erfolg
Antoine Gallon (Société de Vénerie): "La chasse à courre est le mode de chasse le plus naturel de to
Standard Chinese (Audio), Money Module: Unit 02, Production Tape 01
Sağlık Bakanı canlı yayında aşı oldu
Lukaku Goal - Fiorentina vs Inter 1-2 13-1-2021 (HD)
Joc de nens - Teaser
Konya’da kar yağışı sevinci
Animal Crossing New Horizons: 4 cosas que no debes perderte en el mes de enero
Tourism Minister: Urgent meeting to be convened
Artists coalition backs DOMA
Új űrprogramon dolgozik az EU
A louer - Maison - Muides-sur-Loire (41500) - 3 pièces - 75m²
PM Rowley back on the job after medical procedure
Drone Southsea
Desh Ki Bahas : Government need to think about attacks on temples
Standard Chinese (Audio), Money Module: Unit 02, Production Tape 02
Bras de fer Hearthstone : Partie d'échecs entre amis
Sturm der Liebe Folge 3525 Ein voller Erfolg
BE SMART - Emission du mercredi 13 janvier
GSW PRE GAME Media availability 1/10/2021
Pfizer, Sinovac, AstraZeneca among first vaccines to arrive in Philippines – Galvez
İkinci el araç piyasasında hareketlilik... Galericiler piyasaya yetişemiyor
" Tengo tres compañeros muertos, no quiero ser el cuarto" El video viral del médico que renunció a s
Battle of the Aaron's: Who Will Have a Greater Impact Saturday Rodgers or Donald?
Valérie Lemercier : la sortie de son film sur Céline Dion "Aline" repoussée
Wysławiajmy Boga. To nam bardzo dobrze zrobi
4-வது டெஸ்டில் Mayank Agarwal விளையாடுவாரா? நாளை தெரிந்துவிடும்
Tour de France 2021 - Rémi Cavagna : "This year, we will see... but 2020, it was a specific year fo
DILG gives House panel over 555,000 signatures backing ‘surgical’ amendments to Constitution
X2 12-01-2021
Мои Маленькие Пони-Конкурс принцесс часть 2
10 curiosidades sobre los perros
Gene Moore - Apart
สนามข่าวบันเทิง พบทีมนักแสดงละคร รหัสริษยา 18 ม.ค.64
KFC Radio: This One Got Away From Us
Katerina Uspon - 2. Ep
PSOE y Podemos fuerzan en el Congreso la reforma urgente del CGPJ
Duterte gov’t took advantage of pandemic to continue drug war killings, abuses – HRW
Fırtına ve kapalı havaya uyanan Antalya'da öğlen saatlerinde deniz keyfi
El Crucero del Amor Capitulo 26
Studies with Stearman- Scriptural Proof of the Pre-Trib Rapture
KFC Radio: This One Got Away From Us
Desh Ki Bahas : We should learn to respect each other
"Detective Feminista"-Super Capitulo Especial Numero 4 parte 1
Farmers burn copies of farm laws, PM Modi to launch Covid vaccine drive; more
KIDZ BOP Kids - New Rules (Dance Tutorial)
Governo irlandês pede desculpa por abusos em casas para mães solteiras
Documentário mostra assédio e vigilância do FBI a Martin Luther King
[Türkçe Altyazılı] Welcome Highschool Students 5. Bölüm
[Türkçe Altyazılı] Welcome Highschool Students 6. Bölüm
El Crucero del Amor Capitulo 29
أصالة تعلق لأول مرة على أزمتها مع طارق العريان
Sarah, Duchess of York to Publish Mills & Boon Debut Novel
HILARIO ALFARO: Sánchez está llevando a las empresas a una situación límite
Kafasına poşet geçirilmiş halde ölü bulunan şahsın intihar ettiği şüphesi üzerinde duruluyor
TREMENDO DANIEL LACALLE: Sánchez gana con la subida de la luz más de 2.000 millones en impuestos
Sağlık Bakanı Koca ve Bilim Kurulu üyeleri koronavirüs aşısı oldu
Azil Tasarısı Temsilciler Meclisi'nde Bugün Oylanıyor
لو انتوا مكان غايب شنو تسوون للمياء بالضبط
Cumhurbaşkanlığı Savunma Sanayii Başkanı İsmail Demir açıkladı: O projeler hayata geçiyor
Histoire : un collectionneur découvre des lettres datant de la Seconde Guerre mondiale
Ashra-e-Mubashira | Sahibzada Syed Muhammad Zia Mohyeddin Jilani | 13th January 2021 | ARY Qtv
Haute-Vienne : l'incendie d'un émetteur prive plus d'un million de personnes de la TV et la radio
PM: Test and Trace played important part in pandemic
Abu Dhabi - Sabalenka s'offre un 3e titre de rang
Story 2 : Le calvaire d'un cerf traqué à Chantilly - 13/01
சத்குரு சரியா புத்தர் சரியா...? Buddha or Sadhguru.. Who is right...?
2 Haziran dünya gündemi
نشرة أخبار الساعة 17:00 ليوم الإربعاء 13 جانفي 2021
'Brexit is not the problem' at ports, says DUP MP Gregory Campbell who blames the Irish protocol
Fiorentina vs Inter 1-2 All Goals Highlights 13/01/2021
Sturm der Liebe Folge 3525 Ein voller Erfolg
Frédérique Vidal : « On a jamais vécu une situation de cette sorte »
Handwriting welcome video India
AK Parti Genel Başkan Yardımcısı Ünal, “Türkiye’nin enerjisini tüketmek isteyenler anti siyaset yapı
GM dévoile un concept de voiture volante au CES
Aelati wa ana Duraid Lahham | مسلسل عائلتي وانا الحلقة 15 الخامسة عشر